Over the last couple of years I have started to round up the year with a final post of blogging about blogging. Last year’s post told the story of the 72 posts I wrote in 2023, and this year I am sitting pretty on… well, read on to find out.
Back in June I took stock halfway through the year, and found that I had I published 35 blog posts in the first six months of the year, slightly fewer than over the same period the previous year (43), but still an average of six per month. March was the month with the most posts (thanks to lots of things to say about open education) and June was the month with the fewest (thanks to a deeply relaxing two weeks away and offline).
Since then, I have added another 30 to the total, which brings me to 65 blog posts for the year!

Blog OR DIE! (Hat tip to Jim Groom)
Now in this era of digital productivity, when the pressure to keep all your personal tracking graphs and dashboard trends pointing ever upwards, publishing fewer posts this year than the year before may not look – I am not actually sure what to put here. After all, what, I wonder, would “blogging success” actually look like?!
Let’s just say that for me (and as this is MY blog, it’s me who sets out measures of success), this year has been one of fabulous blogging. I have enjoyed it, I have indulged in it and I have kept my practice alive and kicking!
Over the summer, in the run up to the DS106 Radio Summer Camp, Jim and I had a conversation in which he came up with the slogan “Blog OR DIE!” and we ran with that as the plenary session of the event (and a lot of fun that was, too). Ever since then, the phrase has been stuck in my head as a battle cry for what I want my professional practice to be… and I have found in it both inspiration and motivation to keep going.
So thank you, Jim Groom, patron saint of indie edtech, for reminding (not just) me how important it is to use the voice we have and the domains we own, to shape the open web.
Top 10 posts
And here, for a bit of fun, are this year’s “top 10” posts:
- Post that made me smile: … we did it again.
- Post that I stopped writing: Small things. Celebrated.
- Post that prompted fun conversations: Updating my short bio… or ‘Hello, I’m a dog person’
- Post that was the most useful to folk: How to get your blogging mojo back.
- Post with my favourite cover image: Christmas Jumper Day. A story.
- Post with the most comments: Twenty years of blogging… now on ReclaimPress
- Post that was shared most widely: A milestone moment on my coaching journey
- Post that was read most widely: What happens to our senses in the hybrid workplace?
- Post that had the most successful podcast companion episode: Six months of gold dust.
- Post that I enjoyed writing the most: The joy of not working.
January (6)
- Non-fiction reading for January
- Sunrise blogging – career transition 3 months in
- Origami, walking and a lot of space to think
- The outlook is… meticulously informal
- Preview: World of Learning Summit
- My personal vault. Or what I learnt from a decade of progress tracking
February (6)
- Non-fiction reading for February
- River Taff Meditations… and the joy of working radio
- 4 months into re-inventing Mondays
- Digital Wellbeing and Hybrid Working
- A milestone moment on my coaching journey
- Reclaiming #Edtech4life in Open Education (at OER24)
March (8)
- Non-fiction reading for March
- 5 months into re-inventing Mondays
- All things open, all things fun!
The piece is interrupted here by calculated results:
____________
Crystal structure (computed, from a machine-learned potential, ±0.05 eV per atom)

### NdMn2Si2
Space group I4/mmm (No. 139), 10 atoms in the conventional cell
Cell: a = 3.963 Å, c = 10.520 Å
Nd ×2 at 0.0000 0.0000 0.0000; neighbours 8 Si at 3.07 Å, 8 Mn at 3.29 Å, 4 Nd at 3.96 Å
Mn ×4 at 0.5000 0.0000 0.7500; neighbours 4 Si at 2.41 Å, 4 Mn at 2.80 Å, 4 Nd at 3.29 Å
Si ×4 at 0.0000 0.0000 0.6194; neighbours 4 Mn at 2.41 Å, 1 Si at 2.51 Å, 4 Nd at 3.07 Å
Volume 82.6 Å³ per formula unit, formation energy -3.17 eV per formula unit

* * *

Crystal structures

Nd2MnSi2
Space group C2/m (No. 12), 10 atoms in the conventional cell
Cell: a = 6.923 Å, b = 4.041 Å, c = 8.133 Å, β = 90.15 °
Nd ×4 at 0.1687 0.0000 0.6979
Mn ×2 at 0.5000 0.0000 0.0000
Si ×4 at 0.1650 0.0000 0.0837
Volume 113.7 Å³ per formula unit, formation energy -2.02 eV per formula unit

---

Nd4MnSn8
Space group Pmm2 (No. 25), 13 atoms in the conventional cell
Cell: a = 4.379 Å, b = 4.481 Å, c = 17.229 Å
Nd ×1 at 0.0000 0.5000 0.0939
Nd ×1 at 0.0000 0.0000 0.6094
Nd ×1 at 0.5000 0.0000 0.3970
Nd ×1 at 0.5000 0.5000 0.8973
Mn ×1 at 0.0000 0.5000 0.3184
Sn ×1 at 0.0000 0.5000 0.4679
Sn ×1 at 0.0000 0.0000 0.9341
Sn ×1 at 0.5000 0.0000 0.0484
Sn ×1 at 0.5000 0.5000 0.5792
Sn ×1 at 0.0000 0.0000 0.2322
Sn ×1 at 0.0000 0.5000 0.7513
Sn ×1 at 0.5000 0.5000 0.2307
Sn ×1 at 0.5000 0.0000 0.7562
Volume 338.1 Å³ per formula unit, formation energy -9.04 eV per formula unit

---

NdZr3Mn8
Space group P3m1 (No. 156), 12 atoms in the conventional cell
Cell: a = 5.101 Å, c = 8.396 Å
Nd ×1 at 0.3333 0.6667 0.5620
Zr ×1 at 0.0000 0.0000 0.4302
Zr ×1 at 0.0000 0.0000 0.0643
Zr ×1 at 0.3333 0.6667 0.9413
Mn ×1 at 0.6667 0.3333 0.4959
Mn ×1 at 0.6667 0.3333 0.0021
Mn ×3 at 0.8360 0.6720 0.7594
Mn ×3 at 0.4979 0.9959 0.2420
Volume 189.2 Å³ per formula unit, formation energy -1.11 eV per formula unit
Same arrangement of atoms: Nb3Fe8Al, Hf3TaFe8, Zr3Mo8Si, Ho3TmMn8

---

MnNi3
Space group Pm-3m (No. 221), 4 atoms in the conventional cell
Cell: a = 3.561 Å
Mn ×1 at 0.0000 0.0000 0.0000
Ni ×3 at 0.0000 0.5000 0.5000
Volume 45.2 Å³ per formula unit, formation energy -0.60 eV per formula unit
Same arrangement of atoms: LaRh3, TaOs3, HfRh3, DyTl3

---

MnNi
Space group R-3m (No. 166), 6 atoms in the conventional cell
Cell: a = 2.650 Å, c = 12.194 Å
Mn ×3 at 0.3333 0.6667 0.6667
Ni ×3 at 0.6667 0.3333 0.8333
Volume 24.7 Å³ per formula unit, formation energy -0.02 eV per formula unit
Same arrangement of atoms: ErTh, TlIn, CrAu, RhPt

---

Ni7MnO8
Space group Fm-3m (No. 225), 64 atoms in the conventional cell
Cell: a = 8.390 Å
Mn ×4 at 0.5000 0.5000 0.5000
Ni ×24 at 0.7500 0.7500 0.5000
Ni ×4 at 0.0000 0.0000 0.0000
O ×8 at 0.7500 0.7500 0.2500
O ×24 at 0.0000 0.0000 0.2450
Volume 147.6 Å³ per formula unit, formation energy -21.22 eV per formula unit
Same arrangement of atoms: LiCo7O8

---

NiMnO3
Space group R-3 (No. 148), 30 atoms in the conventional cell
Cell: a = 4.891 Å, c = 13.549 Å
Mn ×6 at 0.0000 0.0000 0.1567
Ni ×6 at 0.3333 0.6667 0.0211
O ×18 at 0.9816 0.6849 0.2449
Volume 46.8 Å³ per formula unit, formation energy -8.28 eV per formula unit
Same arrangement of atoms: MgSiO3, CrFeO3, CaSnS3, MgScSe3

---

NiMn3O4
Space group P4/mmm (No. 123), 8 atoms in the conventional cell
Cell: a = 3.083 Å, c = 8.722 Å
Mn ×2 at 0.5000 0.5000 0.7564
Mn ×1 at 0.0000 0.0000 0.5000
Ni ×1 at 0.0000 0.0000 0.0000
O ×2 at 0.0000 0.0000 0.2410
O ×1 at 0.5000 0.5000 0.0000
O ×1 at 0.5000 0.5000 0.5000
____________
- What happens to our senses in the hybrid workplace?
- Finding my podcast voice
- OER24: The sound of Open Practice in social media wilderness
- OER24: Blogging is the way… open is the way
- Six months of gold dust.
April (5)
- Walk’n’coach into summer
- Behind the scenes of Digital Leadership
- Reclaiming our socials: SUNY Digital Learning Conference 2024
- Analogue v digital. Non-fiction reading for April
- Hybrid Working & our senses: Part 2
May (6)
- A peek inside my monthly newsletter
- Open leadership in practice: Unsung hero skills
- From Record Store to ReclaimPress.
- WiAL Webinar: My Leadership Journey
- Non-fiction writing: May 2024
- Fully fledged coach, ACC
June (4)
- Twenty years of blogging… now on ReclaimPress
- Fresh adventures in podcasting
- A year of teaching Digital Wellbeing
- The joy of not working.
July (6)
- New course coming up… autumn 2024
- The year in blog posts… so far
- Let’s Walk’n’Blog…
- Coaching moments from career transition and crisis support to supporting long term change.
- Summer: a very special (guest) season
- Preview: DS106Radio Summer Camp
August (3)
- What’s the hybrid answer to the ‘post work pint’?
- … we did it again.
- Healthy Hybrid Habits for Managers and Leaders
September (5)
- Event preview: ALT CPD webinar – 25th September
- Analogue into autumn (or fall)
- Updating my short bio… or ‘Hello, I’m a dog person’
- In conversation with Jim Groom
- A Dog Walk – Looking back at a year of Re-inventing Mondays
October (4)
- Mental Health in the Workplace
- Making spaces
- Second Breakfast with Audrey Watters
- Congrats Cohort! Coaching course completion
November (5)
- Small things. Celebrated.
- Autumn ramble: Pocket edition
- How to get your blogging mojo back.
- Critical Cadence.
- Reflect, reframe, regroup. Inspiration for when life is messy.
December (7)
- Celebrating 100 podcast episodes and other ‘centuries’
- Holiday ‘reflect-along’: What’s YOUR measure of success
- ‘Braided’ Blogging: Reflecting on collaboration
- Christmas Jumper Day. A story.
- A thank you… for 2024
- Jolly Holidays on the Open Web
- this post
Thank you, dear readers and fellow bloggers, for another year of blogging – #4life.
Blog OR DIE! You are the best, and 65 posts means I have miles to go before I sleep in 2024. You continue to awe and inspire, here is to an even better 2025 for the blog!